Republican lawmakers, thought leaders, and entertainers can be divided loosely into three groups: assholes, the crazy, and the stupid, although there can be considerable overlap. And we can also create subsets for these groups. The largest group, by far, is the assholes. These are people who are extremely selfish, lack empathy, and often delight is saying and doing things just to be mean or to hurt other people’s feelings. They aren’t crazy or stupid, however, and they are often paid quite handsomely to be jerks. They will often parrot stupid and crazy things, but always very self-consciously, not actually believing what they are saying. Here are some typical examples:

Lawmaker: Ted Cruz
Thought Leader: Charles Krauthammer
Entertainer: Rush Limbaugh, Ann Coulter

Related, but much less self-conscious, are the people who are truly stupid. They will spout many things that they know to be untrue, but they have a tendency to internalize many Republican talking points and actually begin to believe them. They aren’t quite crazy, but their grip on reality is not very tight, either.

Lawmaker: Rand Paul, Jim Inhofe
Thought Leaders: Peggy Noonan, Erick Erickson
Entertainers: Sarah Palin, Sean Hannity

Then we have the people who are basically unhinged. They may have ludicrous religious beliefs or they may fall for every conspiracy theory in the book, or they may just have no idea what in the hell is going on.

Lawmakers: Michele Bachmann, Steve King, Louis Gohmert, pretty much the whole Georgia delegation.
Thought Leaders: None
Entertainers: Donald Trump

There are other people who are hard to classify. For example, neo-cons like Bill Kristol, John McCain, Lindsey Graham, and Kelly Ayotte are not stupid, and they seem to have their senses about them. Yet, their policies are so destructive that we almost have to define them as crazy. Surely, anyone who follows their advice expecting good results is crazy. I think we can create a subgroup for these folks.


Lawmakers: Dick Cheney, John McCain, Joe Lieberman
Thought Leaders: Bill Kristol, Jennifer Rubin
Entertainers: Dennis Miller

The piece is interrupted here by numbers from a calculation:
# Crystal structure (computed, ±0.7 kcal/mol per atom)

### LiMnCPO7
Space group P-1 (No. 2), 44 atoms in the conventional cell
Cell: a = 6.028 Å, b = 9.717 Å, c = 9.837 Å, α = 62.83 °, β = 86.77 °, γ = 84.18 °
Li ×2 at 0.9787 0.2090 0.7486; neighbours 5 O at 1.87–2.41 Å
Li ×2 at 0.4947 0.2100 0.2896; neighbours 4 O at 1.86–2.14 Å
Mn ×2 at 0.7590 0.3425 0.9324; neighbours 6 O at 1.86–1.92 Å, 1 C at 2.34 Å
Mn ×2 at 0.7621 0.3393 0.4301; neighbours 6 O at 1.87–1.92 Å, 1 C at 2.36 Å
P ×2 at 0.2460 0.4301 0.9226; neighbours 4 O at 1.53–1.54 Å
P ×2 at 0.2415 0.4330 0.4241; neighbours 4 O at 1.53 Å
C ×2 at 0.7228 0.0759 0.5980; neighbours 3 O at 1.21–1.33 Å, 1 Mn at 2.36 Å
C ×2 at 0.7653 0.0791 0.1060; neighbours 3 O at 1.21–1.33 Å, 1 Mn at 2.34 Å
O ×2 at 0.7986 0.1350 0.9577; neighbours 1 C at 1.32 Å, 1 Mn at 1.91 Å, 1 Li at 2.12 Å
O ×2 at 0.7620 0.1350 0.4492; neighbours 1 C at 1.32 Å, 1 Mn at 1.91 Å, 1 Li at 2.14 Å
O ×2 at 0.2160 0.0557 0.7990; neighbours 1 C at 1.21 Å, 1 Li at 1.87 Å
O ×2 at 0.7208 0.1892 0.6379; neighbours 1 C at 1.33 Å, 1 Mn at 1.91 Å, 1 Li at 2.02 Å
O ×2 at 0.3077 0.0579 0.3169; neighbours 1 C at 1.21 Å, 1 Li at 1.86 Å
O ×2 at 0.7095 0.1977 0.1369; neighbours 1 C at 1.33 Å, 1 Mn at 1.88 Å, 1 Li at 1.96 Å
O ×2 at 0.0667 0.3161 0.9692; neighbours 1 P at 1.53 Å, 1 Mn at 1.88 Å
O ×2 at 0.4599 0.3495 0.8920; neighbours 1 P at 1.53 Å, 1 Mn at 1.86 Å
O ×2 at 0.0638 0.3147 0.4789; neighbours 1 P at 1.54 Å, 1 Mn at 1.87 Å, 1 Li at 2.41 Å
O ×2 at 0.4517 0.3497 0.3907; neighbours 1 P at 1.53 Å, 1 Mn at 1.92 Å, 1 Li at 2.01 Å
O ×2 at 0.8341 0.4197 0.7193; neighbours 1 P at 1.53 Å, 1 Mn at 1.92 Å, 1 Li at 2.04 Å
O ×2 at 0.2798 0.4743 0.5528; neighbours 1 P at 1.53 Å, 1 Mn at 1.89 Å
O ×2 at 0.8216 0.4199 0.2208; neighbours 1 P at 1.53 Å, 1 Mn at 1.87 Å
O ×2 at 0.2809 0.4691 0.0550; neighbours 1 P at 1.54 Å, 1 Mn at 1.88 Å
Volume 127.5 Å³ per formula unit, formation energy -514 kcal/mol

* * *

# Polymorphs of Li5Mn2C2P2O14 (±16 kJ/mol)

A) P1, 263.9 Å³ per formula unit, energy above the lowest 5.4 kJ/mol
   Li: 3 to 4 O at 1.86–2.31 Å
   Mn: 6 O at 1.87–2.34 Å
   P: 4 O at 1.51–1.57 Å
   C: 3 O at 1.25–1.32 Å
   O: 0 to 1 C at 1.25–1.32 Å, 0 to 3 Li at 1.86–2.31 Å, 0 to 1 Mn at 1.87–2.34 Å, 0 to 1 P at 1.51–1.57 Å

B) P2_1/m, 258.7 Å³ per formula unit, energy above the lowest 27.4 kJ/mol
   Li: 4 to 6 O at 1.98–2.38 Å
   Mn: 6 to 7 O at 1.90–2.62 Å
   P: 4 O at 1.52–1.56 Å
   C: 3 O at 1.27–1.31 Å
   O: 0 to 1 C at 1.27–1.31 Å, 0 to 3 Li at 1.98–2.38 Å, 0 to 2 Mn at 1.90–2.62 Å, 0 to 1 P at 1.52–1.56 Å

C) P-1, 261.2 Å³ per formula unit, energy above the lowest 0.6 kJ/mol
   Li: 3 to 5 O at 1.88–2.46 Å
   Mn: 6 O at 1.91–2.35 Å
   P: 4 O at 1.52–1.57 Å
   C: 3 O at 1.25–1.31 Å
   O: 0 to 1 C at 1.25–1.31 Å, 1 to 3 Li at 1.88–2.46 Å, 0 to 1 Mn at 1.91–2.35 Å, 0 to 1 P at 1.52–1.57 Å

D) P-1, 260.2 Å³ per formula unit, energy above the lowest 0.0 kJ/mol
   Li: 4 to 5 O at 1.90–2.48 Å
   Mn: 6 O at 1.91–2.38 Å
   P: 4 O at 1.52–1.56 Å
   C: 3 O at 1.26–1.32 Å
   O: 0 to 1 C at 1.26–1.32 Å, 1 to 3 Li at 1.90–2.48 Å, 0 to 1 Mn at 1.91–2.38 Å, 0 to 1 P at 1.52–1.56 Å

E) P2_1/m, 260.4 Å³ per formula unit, energy above the lowest 38.4 kJ/mol
   Li: 4 to 5 O at 1.90–2.33 Å
   Mn: 6 O at 1.93–2.39 Å
   P: 4 O at 1.52–1.55 Å
   C: 3 O at 1.25–1.33 Å
   O: 0 to 1 C at 1.25–1.33 Å, 0 to 3 Li at 1.90–2.33 Å, 0 to 1 Mn at 1.93–2.39 Å, 0 to 1 P at 1.52–1.55 Å

F) P-1, 266.3 Å³ per formula unit, energy above the lowest 15.2 kJ/mol

What’s almost completely missing is the old school Republican statesman who isn’t stupid, isn’t crazy, and isn’t enough of an asshole to disregard the needs of the poor or concerns about the environment or the importance of international organizations and collective security. Those folks have been driven out of the modern GOP.

So, where do you think various well-known Republicans belong in these classifications?